Important Note: A permit is NOT a written agreement or contract legally speaking. Insurance submitted for a City of Seattle Special Events permit will be rejected if it contains the wording "IS required by" or "AS PER written agreement or contract".
Wording that states coverage/amounts are subject "IF required by" or "WHEN required by a written agreement or contract" is acceptable.
"IS required by a permit" or "AS PER written agreement or contract or permit" is also acceptable.
General Liability
All events are required to show proof of General Liability insurance coverage with a minimum of $1,000,000 limit per occurrence.
Proof of insurance must include these two pages (see examples):
- Certificate of Insurance
- "Additional Insured" policy endorsement on form CG 20 12 or CG 2026
Sample Documents - Filled - GL
What follows is numbers from a calculation that someone left in the article.
____________
# Relaxed crystal structure (computed, machine-learned potential, ±3 kJ/mol per atom)

Li9Co5Mn2O16
Space group P1 (No. 1), 32 atoms in the conventional cell
Cell: a = 4.951 Å, b = 5.610 Å, c = 9.377 Å, α = 90.01 °, β = 100.84 °, γ = 90.07 °
Li ×1 at 0.4992 0.7413 0.0055; neighbours 6 O at 2.02–2.14 Å
Li ×1 at 0.2565 0.4929 0.7429; neighbours 6 O at 1.92–2.18 Å
Li ×1 at 0.5000 0.2589 0.0037; neighbours 6 O at 2.03–2.15 Å
Li ×1 at 0.2572 0.0078 0.7335; neighbours 6 O at 1.95–2.24 Å
Li ×1 at 0.7422 0.0008 0.2699; neighbours 6 O at 1.95–2.24 Å
Li ×1 at 0.7427 0.5009 0.2596; neighbours 6 O at 1.93–2.18 Å
Li ×1 at 0.0024 0.2372 0.4950; neighbours 6 O at 2.01–2.17 Å
Li ×1 at 0.9960 0.7634 0.4901; neighbours 6 O at 1.99–2.20 Å
Li ×1 at 0.4943 0.0047 0.4951; neighbours 6 O at 1.97–2.09 Å
Mn ×1 at 0.0025 0.0006 0.0027; neighbours 6 O at 1.88–1.94 Å
Mn ×1 at 0.7451 0.7509 0.7427; neighbours 6 O at 1.82–2.00 Å
Co ×1 at 0.5012 0.4989 0.4991; neighbours 6 O at 1.89–1.95 Å
Co ×1 at 0.2502 0.2495 0.2528; neighbours 6 O at 1.88–1.97 Å
Co ×1 at 0.0008 0.4997 0.0005; neighbours 6 O at 1.89–1.92 Å
Co ×1 at 0.7499 0.2482 0.7483; neighbours 6 O at 1.87–1.97 Å
Co ×1 at 0.2505 0.7506 0.2529; neighbours 6 O at 1.88–1.97 Å
O ×1 at 0.3474 0.0001 0.1279; neighbours 1 Mn at 1.88 Å, 2 Co at 1.94 Å, 3 Li at 2.08–2.15 Å
O ×1 at 0.1036 0.7511 0.8830; neighbours 1 Co at 1.92 Å, 2 Mn at 1.92–2.00 Å, 3 Li at 2.08–2.24 Å
O ×1 at 0.3450 0.4999 0.1285; neighbours 3 Co at 1.89–1.94 Å, 3 Li at 2.02–2.12 Å
O ×1 at 0.1049 0.2478 0.8840; neighbours 1 Mn at 1.91 Å, 2 Co at 1.92–1.97 Å, 3 Li at 2.06–2.18 Å
O ×1 at 0.5986 0.2633 0.3737; neighbours 2 Co at 1.88 Å, 4 Li at 1.93–2.11 Å
O ×1 at 0.5989 0.7389 0.3740; neighbours 2 Co at 1.88–1.91 Å, 4 Li at 1.93–2.06 Å
O ×1 at 0.8538 0.5002 0.6317; neighbours 1 Mn at 1.89 Å, 2 Co at 1.92–1.94 Å, 3 Li at 2.07–2.19 Å
O ×1 at 0.8703 0.9947 0.6392; neighbours 1 Mn at 1.85 Å, 1 Co at 1.91 Å, 4 Li at 1.95–2.11 Å
O ×1 at 0.6533 0.5001 0.8703; neighbours 2 Co at 1.91–1.93 Å, 1 Mn at 1.95 Å, 3 Li at 2.08–2.10 Å
O ×1 at 0.4035 0.2608 0.6272; neighbours 2 Co at 1.87–1.92 Å, 4 Li at 1.92–2.14 Å
O ×1 at 0.6512 0.9975 0.8708; neighbours 2 Mn at 1.94 Å, 1 Co at 1.94 Å, 3 Li at 2.13–2.15 Å
O ×1 at 0.4038 0.7401 0.6307; neighbours 1 Mn at 1.82 Å, 1 Co at 1.95 Å, 4 Li at 1.96–2.20 Å
O ×1 at 0.8951 0.7508 0.1163; neighbours 1 Mn at 1.89 Å, 2 Co at 1.91–1.97 Å, 3 Li at 2.04–2.24 Å
O ×1 at 0.8948 0.2485 0.1162; neighbours 1 Mn at 1.89 Å, 2 Co at 1.91–1.97 Å, 3 Li at 2.04–2.23 Å
O ×1 at 0.1304 0.9998 0.3618; neighbours 2 Co at 1.89 Å, 4 Li at 1.95–2.01 Å
O ×1 at 0.1545 0.5000 0.3702; neighbours 3 Co at 1.90 Å, 3 Li at 2.10 Å
Volume 255.8 Å³ per formula unit, formation energy -5847 kJ/mol

# Relaxed crystal structures

Li2CoMn3O8
Space group P2_13 (No. 198), 56 atoms in the conventional cell
Cell: a = 8.137 Å
Li ×4 at 0.1249 0.8751 0.3751; neighbours 6 O at 2.07 Å
Li ×4 at 0.2531 0.7531 0.7469; neighbours 4 O at 1.94 Å
Mn ×12 at 0.1250 0.6228 0.1215; neighbours 6 O at 1.84–1.96 Å
Co ×4 at 0.9955 0.5045 0.4955; neighbours 4 O at 1.93–1.96 Å
O ×12 at 0.1004 0.1285 0.3930; neighbours 2 Mn at 1.84–1.88 Å, 2 Li at 1.94–2.08 Å
O ×4 at 0.1147 0.6147 0.8853; neighbours 3 Mn at 1.92 Å, 1 Li at 1.95 Å
O ×12 at 0.1221 0.1491 0.8586; neighbours 2 Mn at 1.87–1.93 Å, 1 Co at 1.93 Å, 1 Li at 2.07 Å
O ×4 at 0.1349 0.3651 0.6349; neighbours 3 Mn at 1.96 Å, 1 Co at 1.96 Å
Volume 134.7 Å³ per formula unit, formation energy -2651 kJ/mol
____________
Sample Documents - Filled - LL
Both must name the City of Seattle as an Additional Insured.
The Certificate Holder must be:
City of Seattle - Risk Mgt Div
PO Box 94669
Seattle, WA 98124
NOTE: Do NOT mail your certificate to this address. Please submit via email or fax to the Special Events Office.
Liquor Liability
Events with alcohol service must also show proof of Liquor Liability insurance coverage with a minimum of $2,000,000 limit per occurrence.
- If the event is organized by a non-profit organization, then the Liquor Liability coverage amount can be reduced to $1,000,000.
- Please note that Host Liquor Liability coverage is acceptable only when alcohol is being served to guests at the event free of charge. It is NOT acceptable for beer gardens or other alcohol sales.
Additional Insurance
Additional insurance coverage is required for events with certain activities or features. The most common are:
- Inflatables (like bouncy houses)
- Animal activities with non-standard household pets (like horses or ponies)
- Pyrotechnics (fireworks)
See the detailed requirements below for complete details on additional insurance.
The Special Events Office staff can assist with some very basic information regarding the requirements for your insurance. If you need detailed information, please contact Risk Management.
Detailed Requirements
The City of Seattle requires that all Special Event Permits be supported by evidence of insurance coverage for the term of the permit. Insurance for a constitutionally protected event may be waived if (1) the City's Risk Manager or designee determines that the planned event does not present a substantial or significant public liability or property damage exposure for the City or its officers and (2) the applicant agrees to indemnify the City as contained in Paragraph C, below (under CITY OF SEATTLE SPECIAL EVENT PERMIT - INDEMNIFICATION OBLIGATIONS).
Prior to commencing any of the activities approved by a Special Event Permit, the applicant, at no expense to the City, shall obtain and file with the City's Risk Management Department no less than 30 days prior to the event that must meet the minimum requirements stated below. All insurance policies (1) shall be subject to approval by the City's Risk Management Department as to company, form and coverage; (2) shall be primary to and non-contributory with all other insurance and self-insurance maintained by the City, and (3) must protect the City from any and all claims and risks in connection with any activity performed by the applicant by virtue of this Agreement, or any use and occupancy of the Premises authorized by this Agreement. Non-Admitted Insurers must have surplus lines stamp on certificate or certificate must have copy of surplus lines stamped declarations page attached. A City Special Event Permit will not be issued until the insurance has been approved by the City's Risk Management Department.
1. Commercial General Liability. Written on an insurance industry standard occurrence form (CG 00 01 10 01) or equivalent with:
- Premises/Operations Liability
- Products/Completed Operations
- Personal/Advertising Injury
- Contractual Liability
- Independent Contractors Liability (if applicable)
- Stop Gap or Employers Contingent Liability (if applicable)
- Liquor Liability/Host Liquor Liability (if applicable)
- Owned and Non-Owned Watercraft (if applicable)
Minimum limit of liability shall be $1,000,000 Combined Single Limit Bodily and Property Damage (CSL) each occurrence except:
- Where liability insurance is required by any section of the Seattle Fire Code, or as a permit condition for any controlled hazardous activity, including pyrotechnic activities, with an approved permit from City of Seattle Fire Marshal: Minimum limits $2,000,000 CSL per occurrence and annual aggregate with no deductible. The Fire Chief or the Fire Chief's authorized representative may increase or decrease these amounts.
- Liquor Liability Insurance, with an approved permit from Washington State Liquor Control Board: Minimum limits $2,000,000 CSL each occurrence.
- Pony Rides, Petting Zoos, and other animal related activities with non-standard household pets, or for inflatables: Minimum limits $2,000,000 CSL per occurrence.
- Motorized and/or power supported tool and equipment activities, including chainsaws, hydraulic lifts, drilling augers, bucket lifts, and other items: Minimum limits $2,000,000 CSL per occurrence.
- Motorized individual participant activities, including motorcycles, jet skis, powered model cars, boats and planes, and non-standard personal car activities: Minimum limits $2,000,000 CSL per occurrence.
-- calculated results --
____________
## Relaxed crystal structures (calculated, ±1.2 kcal/mol per atom)

Ba6MgTi2S10
Space group P1 (No. 1), 19 atoms in the conventional cell
Cell: a = 8.327 Å, b = 8.710 Å, c = 9.043 Å, α = 63.26 °, β = 63.70 °, γ = 86.83 °
Ba ×1 at 0.1677 0.6569 0.0017; neighbours 8 S at 3.03–3.63 Å
Ba ×1 at 0.6679 0.8328 0.0021; neighbours 8 S at 3.07–3.44 Å
Ba ×1 at 0.3147 0.1197 0.0344; neighbours 8 S at 3.02–3.74 Å
Ba ×1 at 0.8202 0.3364 0.0091; neighbours 8 S at 3.03–3.68 Å
Ba ×1 at 0.8323 0.8518 0.4452; neighbours 8 S at 3.12–4.02 Å
Ba ×1 at 0.1995 0.1991 0.5658; neighbours 9 S at 3.20–4.06 Å
Mg ×1 at 0.5612 0.4756 0.6469; neighbours 4 S at 2.40–2.63 Å
Ti ×1 at 0.2739 0.7409 0.5020; neighbours 4 S at 2.30–2.42 Å
Ti ×1 at 0.7320 0.2327 0.5136; neighbours 4 S at 2.28–2.37 Å
S ×1 at 0.4897 0.0082 0.7023; neighbours 1 Ti at 2.28 Å, 5 Ba at 3.24–3.46 Å
S ×1 at 0.2219 0.6976 0.2930; neighbours 1 Ti at 2.30 Å, 5 Ba at 3.03–3.87 Å
S ×1 at 0.4966 0.9946 0.3084; neighbours 1 Ti at 2.34 Å, 5 Ba at 3.21–3.58 Å
S ×1 at 0.0191 0.2360 0.2867; neighbours 1 Ti at 2.35 Å, 5 Ba at 3.02–3.37 Å
S ×1 at 0.6847 0.5078 0.3264; neighbours 1 Ti at 2.37 Å, 1 Mg at 2.49 Å, 5 Ba at 3.08–4.06 Å
S ×1 at 0.0195 0.8040 0.7044; neighbours 1 Ti at 2.34 Å, 5 Ba at 3.07–3.68 Å
S ×1 at 0.2415 0.4463 0.7377; neighbours 1 Mg at 2.40 Å, 1 Ti at 2.42 Å, 4 Ba at 3.14–3.46 Å
S ×1 at 0.7713 0.2544 0.7376; neighbours 1 Ti at 2.28 Å, 1 Mg at 2.63 Å, 4 Ba at 3.03–3.41 Å
S ×1 at 0.9908 0.9918 0.0150; neighbours 6 Ba at 3.08–3.24 Å
S ×1 at 0.5581 0.5588 0.8676; neighbours 1 Mg at 2.40 Å, 5 Ba at 3.15–3.74 Å
Volume 516.5 Å³ per formula unit, formation energy -876 kcal/mol

Ba2MgV2S6
Space group Cm (No. 8), 22 atoms in the conventional cell
Cell: a = 12.381 Å, b = 6.769 Å, c = 6.339 Å, β = 110.42 °
Ba ×2 at 0.6656 0.0000 0.1967; neighbours 9 S at 3.00–3.65 Å
Ba ×2 at 0.7756 0.5000 0.8304; neighbours 10 S at 3.11–4.00 Å
Mg ×2 at 0.9286 0.5000 0.4566; neighbours 5 S at 2.44–2.63 Å
V ×2 at 0.9611 0.0000 0.5124; neighbours 5 S at 2.28–2.41 Å
V ×2 at 0.5068 0.5000 0.9924; neighbours 6 S at 2.43–2.58 Å
S ×4 at 0.9343 0.2290 0.2072; neighbours 2 V at 2.41–2.43 Å, 1 Mg at 2.44 Å, 3 Ba at 3.11–3.65 Å
S ×4 at 0.5558 0.2460 0.7634; neighbours 2 V at 2.36–2.46 Å, 1 Mg at 2.63 Å, 3 Ba at 3.09–4.00 Å
S ×2 at 0.8241 0.0000 0.6781; neighbours 2 V at 2.28–2.44 Å, 3 Ba at 3.00–3.63 Å
S ×2 at 0.7082 0.5000 0.3029; neighbours 1 Mg at 2.56 Å, 1 V at 2.58 Å, 4 Ba at 3.15–3.46 Å
Volume 249.0 Å³ per formula unit, formation energy -397 kcal/mol

BaMg14Sb
Space group P-6m2 (No. 187), 16 atoms in the conventional cell
Cell: a = 6.595 Å, c = 10.596 Å
Ba ×1 at 0.0000 0.0000 0.0000; neighbours 12 Mg at 3.30–3.43 Å
Mg ×3 at 0.0151 0.5076 0.0000; neighbours 10 Mg at 3.15–3.45 Å, 2 Ba at 3.30 Å
Mg ×3 at 0.9875 0.4937 0.5000; neighbours 10 Mg at 3.14–3.42 Å, 2 Sb at 3.30 Å
Mg ×6 at 0.1705 0.8295 0.2659; neighbours 10 Mg at 3.14–3.37 Å, 1 Sb at 3.15 Å, 1 Ba at 3.43 Å
Mg ×2 at 0.6667 0.3333 0.2400; neighbours 12 Mg at 3.23–3.31 Å
Sb ×1 at 0.0000 0.0000 0.5000; neighbours 12 Mg at 3.15–3.30 Å
Volume 399.0 Å³ per formula unit, formation energy 10 kcal/mol
Same arrangement of atoms: Mg14VSi, Mg14VCu, Mg14AlBi, KMg14Al

BaMg14Si
Space group Amm2 (No. 38), 32 atoms in the conventional cell
Cell: a = 10.329 Å, b = 6.297 Å, c = 11.916 Å
Ba ×2 at 0.5000 0.0000 0.6902; neighbours 2 Si at 3.22 Å, 14 Mg at 3.29–4.13 Å
Mg ×2 at 0.0000 0.5000 0.6737; neighbours 12 Mg at 3.15–3.45 Å
Mg ×2 at 0.0000 0.0000 0.6675; neighbours 12 Mg at 3.15–3.40 Å
____________
- Motorized and motor assisted carnival type rides, bungee jumps, trampolines, orbital rides, and related rides and attractions commonly associated with a fair or carnival: Minimum limits $5,000,000 CSL per occurrence.
2. Auto Liability. If vehicles are used for other than nominal and standard commute purposes, a policy of Business Automobile Liability, on an insurance industry standard form (CA 00 01) or equivalent including coverage for owned, non-owned, leased or hired vehicles, or equivalent coverage. Minimum limit of insurance shall be $1,000,000 CSL per occurrence.
3. Valet Parking. Requires Commercial General Liability or Garage Liability (with limits as per paragraph 1.) with Garage Keepers Legal Liability limits of not less than $150,000 each vehicle/$500,000 per location for ACV Comprehensive and Collision to insure vehicles in the care, custody or control of the valet. Deductible shall not exceed $500.
4. Volunteers. Commercial insurance provisions must be documented for all Volunteers, with a minimum limit of $25,000 per person Medical/AD&D, and personal liability with a minimum limit of $100,000 per person. Volunteers driving in the course of their activity must have current liability insurance that meets the State of Washington statutes. Permit holders are encouraged to require, or provide, excess liability insurance for their volunteer drivers.
5. Workers' Compensation. The permit holder shall secure its liability for industrial injury to its employees in accordance with the provisions of Title 51 of the Revised Code of Washington. The permit holder shall be responsible for Workers' Compensation Insurance for any subcontractor it may use or hire for purposes of this permit activity. If the permit holder's activities require working on or around a navigable waterway the permit holder shall provide evidence of the United States Longshore and Harbor Workers (USL&H) if necessary to be in compliance with Federal Statutes. The permit holder shall assume all risk of damage to the activity site and its property, injury to its officers, directors, agents, contractors, or invitees, in or about the activity premises from any cause, and waives all claims against the City. The permit holder also waives, with respect to the City only, its immunity under RCW Title 51, Industrial Insurance of the Revised Code of Washington.
6. Competitive Athletic Events (Running, Swimming, etc...) - Participant Medical Coverage. All participants must sign indemnification agreements holding the City of Seattle, its employees, officers, officials, volunteers, and agents, harmless from all claims related to or resulting from the participant's activities and resulting injuries or death. Otherwise, each participant must be covered under commercial insurance coverage providing not less than $25,000 per person Medical/AD&D limits of insurance. In some instances, a waiver reducing required limits to $5,000 per person will be available. Coverage may be available under a City-sponsored policy for a nominal charge. Call City Risk Management for details.
7. Other Provisions. All insurance coverage provisions, and limits, may be revised or increased by the City's Risk Manager to reflect risk exposure. All insurance policies and subsequent renewals must be maintained in full force and effect, at no expense to the City, throughout the entire period of the permit. All deductibles or self-insured retentions are the responsibility of the permit holder but must be disclosed and are subject to approval by the City's Risk Manager. 8. The following documents must be provided as evidence of insurance coverage:
- A signed Certificate of Insurance, showing the policy numbers, ISO form numbers, any deductible or self-insured retention, effective dates, limits of liability sorted by required coverage type, name and dates of events. Specific or unusual exposure coverage required by the permit should be stated. Certificate holder must be "The City of Seattle."
- Copy(ies) of the actual endorsement(s) naming the "City of Seattle" as an Additional Insured, showing the policy number and signed by an authorized representative of the insurance company, on ISO form CG 20 26 or equivalent for CGL and Pyrotechnic Liability and ISO form CA 20 48 or equivalent for Business Auto liability. Primary and Non-Contributory Limits must apply.
A. Permittee's Obligation: Permittee shall indemnify, defend, and hold the City, its elected officials, officers, employees and agents harmless from any and all claims, actions, suits, proceedings, damages, costs, and expenses (including reasonable fees of attorneys and paralegal assistants) whatsoever arising out of the use and occupation of the public premises authorized by this Permit and any act or omission of the Permittee or any of its officers, employees, agents, licensees, subpermittees or the invitees of any of the same (hereinafter collectively referred to as "actors") including patent, trademark and copyright infringement; or arising out of or relating to any concurrent act or omission of any of the above-referenced actors and the City or any City officer, elected official, employee or agent; Provided, that nothing herein shall be construed as requiring the Permittee to indemnify the City against liability for bodily injury or damage to property caused by or resulting from the sole negligence of the City or of any of its officers, elected officials, employees, or agents. The indemnification obligation set forth in this section shall survive the expiration or earlier termination of this Permit.
B. Indemnification Regarding Any Alteration, Addition, or Improvement Attached to Real Estate: Where any bodily injury or damage to property results from or arises out of any construction, alteration, repair, addition to, subtraction from, improvement to, or maintenance of, any building, road, excavation, or other structure, project, development, or improvement attached to real estate, including moving and demolition in connection therewith, the indemnification provided pursuant to Subsections A and B hereof shall be limited to the extent of the indemnitor's negligence.
C. Indemnification Regarding Constitutionally Protected Events: The Permittee shall indemnify and hold the City harmless from any and all claims, damages, expenses, loss or liability for which permittee is responsible under law resulting from willful or negligent acts or omissions of permittee, its officers, agents, or employees in connection with the permitted event or activity.
In the event that any lawsuit based upon any such claim, action, loss, damage or cost is brought against the City where the sole basis of the City's liability is the granting of this permit, the Permittee, after being notified that such lawsuit has been started, shall defend such lawsuit at no expense to the City; and if, in such lawsuit, a final judgment is rendered against the City, or against the City and the Permittee, jointly, the Permitee shall promptly satisfy such judgment.
The Permittee's liability under this indemnification provision shall not be reduced by any City negligence; provided, that nothing shall require the Permittee to indemnify the City against the negligence of any City officer, employee or agent acting within the scope of such person's employment."